HRU Feedback (2017-02-26)
RE: Awaiting The Curmudgeon’s corrections
(response to 2017-02-19 feedback)
Mr. Fenty, what corrections?
I factually pointed out that the cancellation of the New Jersey Classic races and the decision to not go forward with the major Pennsylvania races were two entirely different situations. The New Jersey races were scheduled and were STAKES RACES into which payments had been made. I’m no lawyer, but I would assume that there was a de facto agreement in place.
-- a table of results --
Electron affinities of radicals (computed, gas phase, 298.15 K, machine-learned potential, ±2 kJ/mol)

radical: anion; electron affinity (kJ/mol)
CC(C)c1cccc([NH])c1: CC(C)c1cccc([NH-])c1; 157
CC(C)c1cccc([O])c1: CC(C)c1cccc([O-])c1; 218

* * *

Reaction thermochemistry, computed (gas phase, 298.15 K, ±0.02 to 0.05 eV)

reaction: reaction enthalpy (eV), Gibbs energy of reaction (eV)
Nc1ccc(CC(=C=O)[N+](=O)[O-])cc1 + 3 [H][H] (hydrogen) -> NC(=C=O)Cc1ccc(N)cc1 + 2 O (water): -4.443, -4.318
Nc1ccc(CC(=C=O)[N+](=O)[O-])cc1 + C (methane) -> CCc1ccc(N)cc1 + O=C=C[N+](=O)[O-]: 0.346, 0.231
Nc1ccc(CC(=C=O)[N+](=O)[O-])cc1 + ClCl (chlorine) -> Nc1ccc(CC(=C=O)[N+](=O)[O-])c(Cl)c1 + Cl (hydrogen chloride): -1.318, -1.271
Nc1ccc(CC(=C=O)[N+](=O)[O-])cc1 + O[N+](=O)[O-] (nitric acid) -> Nc1ccc(CC(=C=O)[N+](=O)[O-])c([N+](=O)[O-])c1 + O (water): -1.284, -1.180
Nc1ccc(CC(=C=O)[N+](=O)[O-])cc1 + C (methane) -> CC(=C=O)[N+](=O)[O-] + Cc1ccc(N)cc1: 0.170, 0.029
Nc1ccc(CC(=C=O)[N+](=O)[O-])cc1 + O[N+](=O)[O-] (nitric acid) -> Nc1ccc(CC(=C=O)[N+](=O)[O-])cc1[N+](=O)[O-] + O (water): -1.347, -1.276
Nc1ccc(CC(=C=O)[N+](=O)[O-])cc1 + ClCl (chlorine) -> Nc1ccc(C(Cl)C(=C=O)[N+](=O)[O-])cc1 + Cl (hydrogen chloride): -1.136, -1.103
Nc1ccc(CC(=C=O)[N+](=O)[O-])cc1 + ClCl (chlorine) -> Nc1ccc(CC(=C=O)[N+](=O)[O-])cc1Cl + Cl (hydrogen chloride): -1.300, -1.261
OCCc1cc(C=NO)c2c(c1)ncc1nnncc12 + O[N+](=O)[O-] (nitric acid) -> O=[N+]([O-])c1c(CCO)cc2ncc3nnncc3c2c1C=NO + O (water): -1.003, -0.912
OCCc1cc(C=NO)c2c(c1)ncc1nnncc12 + ClCl (chlorine) -> ON=Cc1cc(CC(O)Cl)cc2ncc3nnncc3c12 + Cl (hydrogen chloride): -1.453, -1.411
OCCc1cc(C=NO)c2c(c1)ncc1nnncc12 + O[N+](=O)[O-] (nitric acid) -> O=[N+]([O-])c1c(CCO)cc(C=NO)c2c1ncc1nnncc12 + O (water): -1.018, -0.936
OCCc1cc(C=NO)c2c(c1)ncc1nnncc12 + ClCl (chlorine) -> OCCc1cc(C=NO)c2c(c1)nc(Cl)c1nnncc12 + Cl (hydrogen chloride): -1.226, -1.196
OCCc1cc(C=NO)c2c(c1)ncc1nnncc12 + [H][H] (hydrogen) -> OCCc1cc(CNO)c2c(c1)ncc1nnncc12: -0.617, -0.242
OCCc1cc(C=NO)c2c(c1)ncc1nnncc12 + ClCl (chlorine) -> OCC(Cl)c1cc(C=NO)c2c(c1)ncc1nnncc12 + Cl (hydrogen chloride): -1.264, -1.224
OCCc1cc(C=NO)c2c(c1)ncc1nnncc12 + ClCl (chlorine) -> OCCc1cc2ncc3nnncc3c2c(C=NO)c1Cl + Cl (hydrogen chloride): -1.142, -1.114
OCCc1cc(C=NO)c2c(c1)ncc1nnncc12 -> C=Cc1cc(C=NO)c2c(c1)ncc1nnncc12 + O (water): 0.306, -0.184
c1cnc2c(c1)CCS2 + ClCl (chlorine) -> Clc1cnc2c(c1)CCS2 + Cl (hydrogen chloride): -1.224, -1.205
c1cnc2c(c1)CCS2 + ClCl (chlorine) -> Clc1ccc2c(n1)SCC2 + Cl (hydrogen chloride): -1.319, -1.298
c1cnc2c(c1)CCS2 + ClCl (chlorine) -> ClC1Cc2cccnc2S1 + Cl (hydrogen chloride): -1.257, -1.235
c1cnc2c(c1)CCS2 + O[N+](=O)[O-] (nitric acid) -> O=[N+]([O-])c1ccc2c(n1)SCC2 + O (water): -1.243, -1.187
c1cnc2c(c1)CCS2 + O[N+](=O)[O-] (nitric acid) -> O=[N+]([O-])c1ccnc2c1CCS2 + O (water): -1.211, -1.151
c1cnc2c(c1)CCS2 + OO (hydrogen peroxide) -> O=S1CCc2cccnc21 + O (water): -1.988, -1.936
c1cnc2c(c1)CCS2 + ClCl (chlorine) -> ClC1CSc2ncccc21 + Cl (hydrogen chloride): -1.263, -1.241
CC(C)C(C)CCl + C (methane) -> CC(C)CCl + CCC (propane): 0.125, 0.037
CC(C)C(C)CCl + ClCl (chlorine) -> CC(CCl)C(C)CCl + Cl (hydrogen chloride): -1.212, -1.197
CC(C)C(C)CCl + ClCl (chlorine) -> CC(CCl)C(C)(C)Cl + Cl (hydrogen chloride): -1.402, -1.357
CC(C)C(C)CCl + O (water) -> CC(C)C(C)CO + Cl (hydrogen chloride): 0.313, 0.324
CC(C)C(C)CCl -> C=C(C)C(C)C + Cl (hydrogen chloride): 0.555, 0.078
The Pennsylvania races were LATE CLOSERS that were subject to being renewed or not on a year-to-year basis by the powers that be at Mohegan Sun at Pocono Downs — whether it be the PHHA, racetrack management or a combination of the two.
If your argument is that the loss of the Pennsylvania races is a greater loss to the industry than the New Jersey races, then you have no argument from me. The loss of the Pennsylvania races are not only a major disappointment to the fans, it also hurts many owners who paid significant money for horses, whether they were yearlings or racehorses hoping to participate in these races.
In fact, the Pennsylvania races were dropped rather surreptitiously with very few people knowing about it happening, even many of the major figures in the sport until well after the decision had been made.
To my embarrassment, I did not find out they had not been renewed until this whole Gural/Taylor incident came to light.
I was confronted by a well-respected member of the Hambletonian Society who wanted to know why I hadn’t known about it and how it came to pass.
To my shame, I had no idea of what he was speaking.
Perhaps Sam Beegle the President of PHHA or a member of Pocono management can further enlighten us on the subject.
— The Curmudgeon / Hanover, PA
RE: This sport’s dire need for relevance
This article is excellent forethought, and I personally agree with every word you wrote. I have been involved in the harness racing game in Ontario for 33 years, (and a fan for much longer) and for the last several years been involved in various committees and associations in Ontario and have come to one major realization: This industry is doomed (at least in Ontario), as long as the groups of stakeholders refuse to set aside their own individual interests for the good of the unified cause. What’s important to the owner are different to that of breeders. Breeders’ interests are different to racetrack operators. Horse people at smaller tracks differ from those at the urban tracks, and the beat goes on.
All this to say that as long as everyone is concentrated on receiving what’s best for them, then we will lose what’s good for us all. This being a healthy (and yes relevant) industry. Building relevancy will be a long grind, and I pray it can be done. Creating the excitement of the Kentucky Derby has absolutely nothing to do with the size of the purse, the cost of stud fees, breeder bonuses, government subsidies (aka government reneging partnerships), slot machines or any on-track bar, club, etc. It is mysteriously about the horses that create the spectacle and the people get attracted to the event as “the place to go”.
How is that done? Tough question, but possibly easier to answer. It is time to include the younger generation in this. When I say younger generation I mean younger. This generation will inherit what is done today. Shouldn’t they have the opportunity to use their knowledge of what attracts their generation and how to attract it. My 25-year-old son sat with me to watch some racing on television, and his only comment was how bad the graphics were and how pitiful the picture quality was. This is a small detail and only one thing, but the example is relevant.
The crowds at Hambletonian Day or Jug Day are significant. They are different but they are significant; however, mostly made up of horsepeople and hardcore fans. We need to attract the non-fans as well as casual fans. Much effort and money has been spent attempting to attract my generation. It wasn’t hard to get me involved. I showed up at Woodbine in the summer of 1981 and the rest is history. It was in my blood. I don’t believe I had a choice. If my generation hasn’t been attracted yet it’s going to be a tough sell. Time to switch the focus on the demographics that have been more or less ignored.
If we are not successful in attracting the 18-30 crowd then we will likely slip into the abyss. “Future governments” (it hurts my fingers to type those words) will absolutely shut us down like funding arts in our schools, and they won’t lose a single wink of sleep or an election because of it.
It’s time to wake up, put our differences aside, roll up our sleeves and get to work. You adapt or you die.
— Stephen Palermo / Stable Twenty Three Inc. / Concord, ON
RE: What a Drag!
AMAZING!! After reading track management’s comments in Bill Finley’s article “What a Drag” (full story here) and letters in previous issues of HRU (feedback section here) addressing post time delays, I really understand the proverb “Can’t see the forest through the trees.”
I understand that post dragging is a small part of the problems facing harness racing, but it’s a cog in the wheel of “perceived deception”. And, a little hypocrisy.
Let’s start with the ladder. I have read where Mr. Settlemoir said that the Meadowlands had tried to start on time, but lost about 10 per cent of its handle when doing so. Isn’t this the equivalent of the decisions Brian Sears, George Brennan, Scott Zeron, etc. have made going to Yonkers? (Let’s hire the best actors to star in a play that’s for an audience of 10 people and see if you make it to Broadway. That’s a whole ‘nother letter).
[calculated results, not part of this page]
+++
**Reaction enthalpies from bond strengths (calculated, gas phase, 298.15 K, bond dissociation enthalpies in kJ/mol, ±2 kJ/mol)**

OCCC1C=CCC=C1 + ClCl → OC(Cl)CC1C=CCC=C1 + Cl: ΔH -141 kJ/mol
  broken: C-H in OCCC1C=CCC=C1 396, Cl-Cl in ClCl 242
  formed: C-Cl in OC(Cl)CC1C=CCC=C1 348, H-Cl in Cl 431

C#CCNC(=O)OCNC(C)=O + Cl → C#CCNC(=O)OCNC(=O)CCl + [H][H]: ΔH 88 kJ/mol
  broken: C-H in C#CCNC(=O)OCNC(C)=O 412, Cl-H in Cl 431
  formed: C-Cl in C#CCNC(=O)OCNC(=O)CCl 320, H-H in [H][H] 435

-----

**Reaction thermochemistry (computed, gas phase, 298.15 K, ±2 kJ/mol)**

reaction: type | ΔH (kJ/mol)
- C=NOC(=O)CO + hydrogen, [H][H] ⇌ CNOC(=O)CO: hydrogenation of the C=N bond | -87.4
- C=NOC(=O)CO ⇌ C=NOC(=O)C=O + hydrogen, [H][H]: loss of hydrogen from the alcohol | 111.1

-----

## Proton affinities, computed (isolated molecules, 298.15 K, machine-learned potential, ±0.5 kcal/mol)

### C[Si](C)(C)CC(=N)B(O)O

ion formed: atom | proton affinity (kcal/mol)
- C[Si](C)(C)CC(=[NH2+])B(O)O: N | 232.6
- C[Si](C)(C)CC(=N)B(O)[OH2+]: O | 182.3

### Cc1ccc(C(=N)COC(F)(F)F)cc1

- Cc1ccc(C(=[NH2+])COC(F)(F)F)cc1: N | 226.1

### Cc1ccc(C(=N)CP(C)C)cc1

- Cc1ccc(C(=N)C[PH+](C)C)cc1: P | 237.3
- Cc1ccc(C(=[NH2+])CP(C)C)cc1: N | 236.3

### N#CCC(=N)CC(N)=O

- N#CCC(=[NH2+])CC(N)=O: N | 220.7
- N#CCC(=N)CC(N)=[OH+]: O | 216.0
- N=C(CC#[NH+])CC(N)=O: N | 197.6

### N#CCCC(=N)C1CO1

- N#CCCC(=[NH2+])C1CO1: N | 217.9
- N=C(CCC#[NH+])C1CO1: N | 191.4

### N#Cc1ccc(C(=N)CC2CC2)cc1

- N#Cc1ccc(C(=[NH2+])CC2CC2)cc1: N | 224.4
- N=C(CC1CC1)c1ccc(C#[NH+])cc1: N | 196.8

### N#Cc1ccc(C(=N)CC2CCC2)cc1

- N#Cc1ccc(C(=[NH2+])CC2CCC2)cc1: N | 223.8
- N=C(CC1CCC1)c1ccc(C#[NH+])cc1: N | 196.6

### N#Cc1ccc(C(=N)CCCl)cc1

- N#Cc1ccc(C(=[NH2+])CCCl)cc1: N | 219.9
- N=C(CCCl)c1ccc(C#[NH+])cc1: N | 194.5

### N#Cc1ccc(CC=N)cc1

- N#Cc1ccc(CC=[NH2+])cc1: N | 216.0
- N=CCc1ccc(C#[NH+])cc1: N | 198.3

### N=C(Br)CC(N)=O

- NC(=O)CC(=[NH2+])Br: N | 218.6
- N=C(Br)CC(N)=[OH+]: O | 216.5

### N=C(Br)Cc1ccccc1

- [NH2+]=C(Br)Cc1ccccc1: N | 215.8

### N=C(C=O)CB(O)O

- [NH2+]=C(C=O)CB(O)O: N | 217.9
- N=C(C=[OH+])CB(O)O: O | 196.5
- N=C(C=O)CB(O)[OH2+]: O | 180.7
+++
Back to the page.
In other words, they did what was financially better for them, than for the good of the sport. Mr. Gural in this situation is no different. He’s willing to forego what’s best for racing so he doesn’t take a hit in his pocket book. (Yes, he is taking “hits” from other angles trying to revive the sport. I recognize this and give credit)
It only stands to reason that the longer the windows stay open, the more money in handle you will generate. Shall we just have an hour between races? If you do, then your handle for that race may go up 50 per cent OR… maybe the owner should train the dog, instead of the dog training the owner!
Go back to starting the post parade with 10 minutes to post and when 10 minutes are up… you’re off. Sure you may lose money in the short term, but in the long run you have a chance of saving the sport. Those who do wait till the last minute to bet will now know, bet or get shutout! Eventually they’ll start getting their bets in with one minute to post, then after five minutes of ZERO.
Why is this important? Because again perception to the current or future players, it screams deception. “The drivers are trying to figure out whose turn it is to win.” “Someone is waiting to see who is ‘live’ so they can bet big money. Why do you think the odds change so much after the race?” “Who knows what they’re doing. It’s all crooked anyway!”
Sure it sounds ridiculous, but you’re objective it to attract NEW BUSINESS, not deter it. I once asked my poker playing 35-year-old nephew why he doesn’t play horses. Beside the integrity issue he said, “I hate waiting all that time between races!” So now let’s tell them there’s five minutes to post and then actually run in 15 minutes. This should make them come back. (Sarcasm for those who didn’t get it)
Do what you can with other tracks to stagger start times, but it’s not a perfect world and sometimes you have to take the hit up front, to gain on the back end. Unless of course you feel you can survive with your current customer base, then leave everything as is!!
— Manny Guagliardo / Hoffman Estates, IL
RE: Krieau Racetrack
Interesting to read Dean Hoffman’s account of his visit to Krieau racetrack in Vienna (full story here). My wife and I visited the track last December. We found the location on Google and set off by subway to find it. When we got to the supposed subway exit, we inquired of some folks of the tracks location and were met with puzzled stares. We finally found someone who directed us to “just walk on the path in the park and you can’t miss it.” Forty-five minutes and several paths later we finally found it. As it turns out, we were about five minutes from it, if we had only gone the other direction from the subways and stayed on the sidewalk. A better directional marker is that it is across the street from their huge football (soccer) stadium.
As to the track itself, we were there on a day when no racing took place and so we went to the stable area to see what it was like and try to find anyone who spoke English to talk racing. As luck would have it, we ran into a trainer named Rob Borghuis, who we learned used to work for the Haughton stable “back in day”. He gave us a tour of his barn, which looked like it was original to the track, as did the other barns we walked through. We talked about the racing there, which he indicated is down and in need of revitalization (sound familiar), and traded war stories about our horses. As it happened, I had one racing that night and he said he would watch and bet him if he could. I hope he did as the horse won and paid 15-1.
— Larry Farley, Berkey, OH
Gural is right about four-year-olds racing
Mr Towers,
Having read your article (full story here) regarding relevancy (or lack there of) I’m even more convinced that Jeff Gural is right regarding four year olds racing. Mr. Gural correctly realizes that the biggest reason our sport lacks relevancy is a lack of stars that attract people outside the industry.
I’m south Florida based and I clearly remember the crowds that would show up when a Niatross or Cam Fella came to town. So many people came, many of whom knew next to nothing about harness racing, but just wanted to see what all the excitement was about. It was standing room only and literally thousands of people were turned away. Can you imagine that happening today?
More recently, I was amazed to have friends, who know I’m in the business but are not really interested or knowledgeable about harness racing, ask me about Wiggle it Jiggleit and Always B Miki and those horses never even raced down here. The crowds that started to grow, both in person and on the Internet, at different tracks these horses raced is testament to the power of stars. And while this doesn’t translate to the milk industry it most certainly does to other sports. Look what California Chrome and others like him do for the thoroughbred racing. Tiger Woods, Danica Patrick, etc.. Stars create the human interest that sports writers like to write about which is what ultimately creates the buzz.
The Gural Rule addresses this issue directly and in the best interest of the industry. Your recent previous article regarding breeders concerns (Marvin Katz and others) complaining of lost revenues because of the Gural Rule seems somewhat self-serving. FYI, it is not my intention here to slight Mr. Katz and others whose concerns are most certainly valid and well intended. I’m just offering a different point of view.
Lexington and Harrisburg average sales were up substantially, yet the cause and effect of which are not clear. Perhaps it had something to do with increased interest. If so, and in my humble opinion, the long-term interest in the sport takes precedence over short-terms losses of those fortunate enough to have the “problem” in the first place.
For my part, should I ever be fortunate enough to be in the position of racing my four-year-old star for the good of the game you won’t hear me whining or complaining about it. I intend to be trackside with a great big smile on my face cheering like the rest of the crowd that my horse helped create.
— Rick Berks / Boca Raton, FL
More response to Towers’ column
How can the government not consider harness racing relevant when you consider all the jobs it creates — all the money spent on feed, hay, boarding the horses, farrier services, vets, etc.? And what about the horses/the real athletes’ lives?
— Lorraine@Horse Lovers United Inc.
Key to survival
It is essential for every business’ survival, whether large or small, to understand and adjust to the prevailing market changes and attitudes of the people it serves. As an example: Walmart lost billions of on-line sales to Amazon, because they failed to recognize that the consumer prefers online shopping instead of going to a brick and mortar store. In essence, unlike harness racing, Walmart is “too big to fail”, and have the deep pockets to reinvent their business model to stay relevant. JC Penny is staying relevant by offering millennials plus-size clothing. Attention: harness racing, it’s now or never for this industry to reinvent itself. Here are three suggestions:
1. Improve Transparency.
a. Too secretive.
b. Engage with the public as to why a driver is “leaning-back”.
c. Explain to newbies way the races are typically done in a single file.
d. Denote shoeing and equipment changes.
2. Experiment with day racing.
a. Try one or two days a week (I know some do, but not all)
3. Advertise, promote its value, and make it easy to get to the track.
a. Free bus service for the elderly.
b. Free bus service for folks at a public transport centers.
c. Free programs.
d. Give a $5 betting token.
e. Free turkey and beef dinner with all the fixings and a soft drink.
i. Limit to one serving, second serving apply a minimal cost
f. Advertising…
i. Major print magazines (yes they’re still being printed)
ii. Piggyback on TV shows where racing is mentioned. Last week’s episode of Billions (ShowTime Sunday evening) the main character was at Yonkers. Key point to the plot.
iii. Run ads during the televised Kentucky Derby, Preakness, and the Belmont. Breeders’ Cup events, and all other horse racing events.
iv. Do info commercials, use known actors.
There is a bunch more that can be done, so hey everybody, jump w/your ideas. Then we’ll present those ideas to the USTA, and if we don’t see action…then a march on Columbus. (wink wink)
– Marc Abramson / Houston, TX (posted on HRU’s Facebook page)